Godan dag fella, welcome to My Monday Map. I have something light for you.
Yesterday 10th October was World Mental Health day. It was a good day to remind folks around the world to take their mental wellness as seriously as their knack for productivity. And as Busyminds, we consider your mind and mental health, a mighty tool for your life's wellbeing. So, take care.
Here is what I want to share: The Voyeuristic Human nature. Let's see how it goes.
Humans are by nature more interested in what others are hiding than what others are showing us. Classic human nature.
Voyeurism is used literally to describe a type of sexual pleasure obtained by watching others perform sexual acts in secret. A voyeur is someone who finds pleasure in watching others as they have their secret intimate moments.
<<<
## Relaxed crystal structure (computed, ±0.05 eV per atom)

### ErCo3B2
Space group P6/mmm (No. 191), 6 atoms in the conventional cell
Cell: a = 4.979 Å, c = 3.005 Å
Er ×1 at 0.0000 0.0000 0.0000; neighbours 6 B at 2.87 Å, 12 Co at 2.91 Å, 2 Er at 3.00 Å
Co ×3 at 0.5000 0.0000 0.5000; neighbours 4 B at 2.08 Å, 6 Co at 2.49–3.00 Å, 4 Er at 2.91 Å
B ×2 at 0.3333 0.6667 0.0000; neighbours 6 Co at 2.08 Å, 3 Er at 2.87 Å
Volume 64.5 Å³ per formula unit, formation energy -2.85 eV per formula unit

* * *

## Relaxed crystal structures (±1.2 kcal/mol per atom)

### Er3Co11B4
Space group P6/mmm (No. 191), 18 atoms in the conventional cell
Cell: a = 5.004 Å, c = 9.740 Å
Er ×1 at 0.0000 0.0000 0.0000; neighbours 18 Co at 2.89–3.18 Å, 2 Er at 3.33 Å
Er ×2 at 0.0000 0.0000 0.6579; neighbours 12 Co at 2.85–2.94 Å, 6 B at 2.89 Å, 2 Er at 3.08–3.33 Å
Co ×2 at 0.3333 0.6667 0.0000; neighbours 9 Co at 2.44–2.89 Å, 3 Er at 2.89 Å
Co ×3 at 0.5000 0.0000 0.5000; neighbours 4 B at 2.06 Å, 6 Co at 2.50–2.91 Å, 4 Er at 2.94 Å
Co ×6 at 0.5000 0.0000 0.7984; neighbours 2 B at 2.04 Å, 7 Co at 2.44–2.91 Å, 4 Er at 2.85–3.18 Å
B ×4 at 0.3333 0.6667 0.6501; neighbours 6 Co at 2.04 Å, 3 Er at 2.89 Å
Volume 211.3 Å³ per formula unit, formation energy -145 kcal/mol
Same arrangement of atoms: Ho3Co11B4, Tm3Co11B4, Lu3Co11B4, Gd3Co11B4

### ErCo12B6
Space group R-3m (No. 166), 57 atoms in the conventional cell
Cell: a = 9.362 Å, c = 7.373 Å
Er ×3 at 0.6667 0.3333 0.3333; neighbours 6 B at 3.00 Å, 18 Co at 3.06–3.22 Å
Co ×18 at 0.3679 0.3679 0.5000; neighbours 4 B at 2.01–2.03 Å, 9 Co at 2.46–3.44 Å, 2 Er at 3.22 Å
Co ×18 at 0.1792 0.0896 0.6349; neighbours 3 B at 2.10 Å, 9 Co at 2.46–2.54 Å, 1 Er at 3.06 Å
B ×18 at 0.7010 0.8505 0.6182; neighbours 7 Co at 2.01–2.12 Å, 1 Er at 3.00 Å
Volume 186.6 Å³ per formula unit, formation energy -127 kcal/mol
Same arrangement of atoms: HoCo12B6, GdCo12B6, DyCo12B6, SmCo12B6
>>>
The page goes on here.
I describe human nature with this word because it isn't just a sexual instinct. It is an underlying part of the human makeup that touches everything else. We are deeply fascinated by what you are hiding, that whatever you are showing us matters less.
We have gone on to establish epistemological processes on this voyeuristic instinct- chief of which is empiricism. This need to know what is not immediately obvious yet objective, lies at the bed of empirical systems. I must say that psychology may just be a cool kind of voyeurism. Voyeurism is extreme curiosity.
Social Media Voyeurism
(a data listing from elsewhere)
+++
Polymorphs of TiS3 (calculated, ±3 kJ/mol)

1) P2_1/m, 72.7 Å³ per formula unit, energy above the lowest 0.0 kJ/mol
   Ti: 8 S at 2.45–2.64 Å
   S: 1 S at 2.04 Å, 2 Ti at 2.48 Å
   S: 4 Ti at 2.45–2.64 Å
   S: 1 S at 2.04 Å, 2 Ti at 2.48 Å
2) Cm, 69.2 Å³ per formula unit, energy above the lowest 76.5 kJ/mol
   Ti: 7 S at 2.43–2.60 Å
   S: 1 S at 2.11 Å, 2 Ti at 2.48 Å
   S: 3 Ti at 2.43–2.60 Å
   S: 1 S at 2.11 Å, 2 Ti at 2.52 Å

* * *

# Mixtures of solids and their lowest-energy products at 0 K (computed)

CdO + ZnO: no products of lower energy found

Al2Se3 + SnSe2: no products of lower energy found

TaCl5 + GdCl3: no products of lower energy found

24 TiSe2 + 32 Rh ⟶ 7 Rh2Se3 + 6 TiRh3 + 9 Ti2Se3
Formation energies (kcal/mol): TiSe2 -85.0; Rh 0.0; Rh2Se3 -58.3; TiRh3 -57.3; Ti2Se3 -153.8.
ΔE = 7×(-58.3) + 6×(-57.3) + 9×(-153.8) − 24×(-85.0) − 32×(0.0) ≈ -96 ± 40 kcal/mol

* * *

LaF3 + Lu: no products of lower energy found
5 Bi2O3 + 3 Sb2O3 = 4 Bi + 6 BiSbO4   -300 ± 80 kJ/mol
ErI3 + HoI3: no products of lower energy found
3 RuO2 + 4 Sm = 3 Ru + 2 Sm2O3   -2705 ± 20 kJ/mol
SmN + NdN: no products of lower energy found
3 CdCl2 + 2 Tb = 3 Cd + 2 TbCl3   -842 ± 20 kJ/mol
+++
The biggest invention inspired by voyeurism is social media. With social media, voyeurism is commonplace, not taboo, almost normal. But it gets better. With social media, we do not just have the need to peer into that which ought to be hidden. We are also motivated to reveal what ought to be hidden. There is something about social networks that lowers the need to keep things private. Hence with social media, both the voyeur and the 'voyeured' agree to this habit, diminishing privacy in return. Social media is like porn. The actors and the audience are mostly in agreement. Except that you can put your whole life on it. It is an invitation for others to see your life as much as you are willing to give. There is power in privacy. But we seem to forget this.
Next comes a data listing. The page continues afterwards.
<<<
# Crystal structures (calculated, from a machine-learned potential, ±0.7 kcal/mol per atom)

Rb2HgAsF6
Space group Fm-3m (No. 225), 40 atoms in the conventional cell
Cell: a = 9.226 Å
Rb ×8 at 0.7500 0.7500 0.2500
Hg ×4 at 0.0000 0.5000 0.0000
As ×4 at 0.5000 0.5000 0.0000
F ×24 at 0.0000 0.5000 0.7066
Volume 196.3 Å³ per formula unit, formation energy -490 kcal/mol

---

AsI2F6
Space group C2/m (No. 12), 36 atoms in the conventional cell
Cell: a = 12.135 Å, b = 10.015 Å, c = 5.900 Å, β = 104.95 °
As ×4 at 0.1928 0.5000 0.4414
I ×8 at 0.0784 0.8379 0.8873
F ×8 at 0.8295 0.3778 0.3720
F ×8 at 0.2209 0.6212 0.2528
F ×4 at 0.0527 0.5000 0.2903
F ×4 at 0.6625 0.5000 0.4186
Volume 173.2 Å³ per formula unit, formation energy -364 kcal/mol

---

AsIF12
Space group Pa-3 (No. 205), 56 atoms in the conventional cell
Cell: a = 9.288 Å
As ×4 at 0.0000 0.0000 0.5000
I ×4 at 0.0000 0.0000 0.0000
F ×24 at 0.8833 0.6384 0.5624
F ×24 at 0.4406 0.6014 0.6437
Volume 200.3 Å³ per formula unit, formation energy -563 kcal/mol

---

AsI3F6
Space group P-1 (No. 2), 20 atoms in the conventional cell
Cell: a = 5.720 Å, b = 7.972 Å, c = 10.398 Å, α = 90.14 °, β = 102.93 °, γ = 101.17 °
As ×2 at 0.5498 0.7657 0.8051
I ×2 at 0.7740 0.7649 0.4596
I ×2 at 0.0962 0.6285 0.1714
I ×2 at 0.8145 0.8429 0.2139
F ×2 at 0.3172 0.6589 0.6823
F ×2 at 0.5290 0.9561 0.7279
F ×2 at 0.3481 0.8018 0.8964
F ×2 at 0.5796 0.5755 0.8809
F ×2 at 0.2392 0.2685 0.2845
F ×2 at 0.2095 0.1262 0.0736
Volume 226.4 Å³ per formula unit, formation energy -366 kcal/mol

---

As2Te2SI6O2F12
Space group P1 (No. 1), 100 atoms in the conventional cell
Cell: a = 13.127 Å, b = 13.757 Å, c = 13.967 Å, α = 84.15 °, β = 89.40 °, γ = 88.11 °
Te: neighbours 1 to 4 F at 1.86–2.14 Å, 0 to 1 O at 1.93–2.07 Å, 0 to 2 I at 2.65–2.78 Å
As: neighbours 1 to 3 F at 1.71–1.78 Å, 0 to 2 O at 1.74–1.87 Å
S: neighbours 1 to 2 I at 2.36–2.47 Å, 0 to 1 O at 1.47 Å
I: neighbours 0 to 1 S at 2.36–2.47 Å, 0 to 1 O at 1.84–2.06 Å, 0 to 1 Te at 2.65–2.78 Å, 0 to 1 I at 2.70–3.24 Å, 0 to 2 F at 1.90–2.08 Å
O: neighbours 0 to 2 I at 1.84–2.06 Å, 0 to 1 S at 1.47 Å, 0 to 1 As at 1.74–1.87 Å, 0 to 1 Te at 1.93–2.07 Å
F: neighbours 0 to 1 I at 1.90–2.08 Å, 0 to 1 As at 1.71–1.78 Å, 0 to 1 Te at 1.86–2.14 Å
Volume 626.9 Å³ per formula unit, formation energy -696 kcal/mol

---

As2Te2SI6O2F12
Space group P1 (No. 1), 100 atoms in the conventional cell
Cell: a = 13.303 Å, b = 13.639 Å, c = 13.693 Å, α = 94.53 °, β = 98.88 °, γ = 93.07 °
Te: neighbours 1 to 4 F at 1.87–2.16 Å, 0 to 1 O at 1.94–2.19 Å, 0 to 2 I at 2.65–3.00 Å
As: neighbours 2 to 3 F at 1.69–1.81 Å, 0 to 1 O at 1.75–1.86 Å
S: neighbours 1 to 3 I at 2.37–2.73 Å, 0 to 1 O at 1.47 Å
I: neighbours 0 to 1 S at 2.37–2.73 Å, 0 to 1 O at 1.88–2.03 Å, 0 to 1 Te at 2.65–3.00 Å, 0 to 1 I at 2.71–3.22 Å, 0 to 2 F at 1.89–2.22 Å
O: neighbours 0 to 2 I at 1.88–2.03 Å, 0 to 1 S at 1.47 Å, 0 to 1 As at 1.75–1.86 Å, 0 to 1 Te at 1.94–2.19 Å
F: neighbours 0 to 1 Te at 1.87–2.16 Å, 0 to 1 I at 1.89–2.22 Å, 0 to 1 As at 1.69–1.81 Å
Volume 610.4 Å³ per formula unit, formation energy -694 kcal/mol

---

AsSeI3F6
Space group P2_1/c (No. 14), 44 atoms in the conventional cell
Cell: a = 8.457 Å, b = 9.890 Å, c = 12.306 Å, β = 97.26 °
As ×4 at 0.2072 0.2847 0.0692
Se ×4 at 0.8226 0.2017 0.2893
I ×4 at 0.2097 0.5731 0.8051
I ×4 at 0.2419 0.9601 0.8676
I ×4 at 0.4293 0.8039 0.6219
F ×4 at 0.8488 0.7416 0.3059
F ×4 at 0.2783 0.3775 0.5533
F ×4 at 0.6069 0.8318 0.3714
F ×4 at 0.2617 0.3260 0.9408
>>>
Back to the page.
Celebrity culture and sex tape fears are downsides of this instinct that is amplified on a digital scale. The need to see into the lives of celebrities to obtain a measure of intimacy with them erodes individuation in subtle ways. Yet, we are not close to seeing the end of it. If you are left in an identity crisis, without a cogent personality, and founded philosophy, social media is the last place you want to be.
Government Voyeurism
I don't know the badlands this voyeur agreement would lead to, but I will watch it with great interest. Until then, we move.
The highest form of voyeurism is the government spying on its citizens to know all and implement totalitarian policies. Government surveillance is a common theme in dystopian fiction. You may wonder why or you can simply agree that it is a form of exercising power to get pleasure.
Voyeurism gets worse when unchecked. Check it in yourself now.
My little proposition: watch what you put on the internet. The internet never forgets.
Till tomorrow when I bring you Three Ideas and Actions.